Child of Light

The UbiArt engine has been used to bring us two gorgeous Rayman games and now the first RPG using it has been crafted. Child of Light has stunned people since it was first shown with its watercolor painting-inspired graphics. Now, the game is out and the breadth of its story can be told. A young girl named Aurora was taken from her home, leaving her duke of a father distraught. She awakens in a dream world full of mystery and strange creatures. Spiders that were once minor nuisances have become viable threats to her life, and nothing is as it seems.
Aurora’s goal is to find her father and if that means killing the man who took her, then so be it. Along her journey, she’ll encounter a number of allies and survive many traps. The first ally she meets is a bright blue firefly named Igniculus. He’s a blue energy-using creature that feeds on little bits of light found throughout the world. These things are used for his energy meter, and while it can refill slowly on its own, using the bits fills it up faster. The regular gameplay and battle system share a few mechanics thanks to him. Outside of combat, you can use Igniculus to heal you with the left trigger. In battle, you can do that and have him slow down enemies so you can get another turn in. This also lets you hang onto your potions without needing to worry about losing health. This mechanic may seem game-breaking, but since his meter refills slowly without help, and instant-refills on the battlefield are limited, you still need to use a careful mix of his healing powers, combat, and basic defense.
The active battle system features a very handy little meter on the bottom of the screen letting you know the general order of combat. This little addition to the HUD means there’s no guesswork involved in figuring out which character is up next, and you can time things with the enemy slowdown technique to really work in your favor thanks to this design choice. Skill trees allow you to enhance your abilities beyond the usual leveling up system, and there’s an alchemy system embedded into combat as well. You can pick up various elements called Oculi and bind them to your party’s equipment. This allows you to have certain buffs to things like fire or water, and dole out more damage using those elements. There’s a lot going on with the battle system, but it’s all really easy to learn and implement within the game itself.
On a surface level, the side-scrolling nature of things may not seem ideal for an RPG. However, just like with Paper Mario, it works out fairly well. Like those games, and Super Mario RPG before it, you can avoid enemies if you so desire while traversing through the worlds. In theory, you could just battle bosses and the few enemies who block your path. Doing so would be foolish though as you’ll be underpowered for major battles. Two party members engage in battle, but you can swap out an injured ally during a turn if you need to. In a great move, a party member gains XP even if they aren’t involved in combat – so you’ll never wind up with a new party member who is severely underpowered and needs a lot of grinding to bring up to speed.
The article is interrupted here by calculated results:
'''
# Computed reaction thermochemistry (isolated molecules, 298.15 K, ±0.03 eV)

reaction,type,heat of reaction (eV)
CC(=O)[SiH2]OCc1ccc([N+](=O)[O-])cc1 + CN → CN=C(C)[SiH2]OCc1ccc([N+](=O)[O-])cc1 + O,imine formation with methylamine,-0.240
CC(=O)[SiH2]OCc1ccc([N+](=O)[O-])cc1 + O[N+](=O)[O-] → CC(=O)[SiH2]OCc1ccc([N+](=O)[O-])cc1[N+](=O)[O-] + O,nitration of the aromatic ring with nitric acid,-1.121
CC(=O)[SiH2]OCc1ccc([N+](=O)[O-])cc1 + CO → COC(C)(O)[SiH2]OCc1ccc([N+](=O)[O-])cc1,addition of methanol to the carbonyl group,-0.424
CC(=O)[SiH2]OCc1ccc([N+](=O)[O-])cc1 + ClCl → O=C(CCl)[SiH2]OCc1ccc([N+](=O)[O-])cc1 + Cl,chlorination of a saturated carbon,-1.110
CC(=O)[SiH2]OCc1ccc([N+](=O)[O-])cc1 + C → CC + O=C[SiH2]OCc1ccc([N+](=O)[O-])cc1,exchange of groups with methane,0.492
CC(=O)[SiH2]OCc1ccc([N+](=O)[O-])cc1 + O[N+](=O)[O-] → CC(=O)[SiH2]OCc1ccc([N+](=O)[O-])c([N+](=O)[O-])c1 + O,nitration of the aromatic ring with nitric acid,-0.828
CC(=O)[SiH2]OCc1ccc([N+](=O)[O-])cc1 + 3 [H][H] → CC(=O)[SiH2]OCc1ccc(N)cc1 + 2 O,reduction of the nitro group with hydrogen,-4.809
CC(=O)[SiH2]OCc1ccc([N+](=O)[O-])cc1 + [H][H] → CC(O)[SiH2]OCc1ccc([N+](=O)[O-])cc1,hydrogenation of the C=O bond,-0.743
CC(C)(C)CO[SiH2]C(=O)O + C → CC(C)C + CCO[SiH2]C(=O)O,exchange of groups with methane,0.246
CC(C)(C)CO[SiH2]C(=O)O + ClCl → CC(C)(CCl)CO[SiH2]C(=O)O + Cl,chlorination of a saturated carbon,-1.237
CC(C)(C)CO[SiH2]C(=O)O + ClCl → CC(C)(C)C(Cl)O[SiH2]C(=O)O + Cl,chlorination of a saturated carbon,-1.439
CC(C)(C)CO[SiH2]C(=O)O + CN → CNC(=O)[SiH2]OCC(C)(C)C + O,condensation of the acid with methylamine,-0.338
CC(C)(C)CO[SiH2]C(=O)O + CO → COC(=O)[SiH2]OCC(C)(C)C + O,esterification with methanol,-0.222
CC(C)(C)CO[SiH2]CO + C → CC(C)(C)C + CO[SiH2]CO,exchange of groups with methane,0.267
CC(C)(C)CO[SiH2]CO + ClCl → CC(C)(C)CO[SiH2]C(O)Cl + Cl,chlorination of a saturated carbon,-1.437
CC(C)(C)CO[SiH2]CO → CC(C)(C)CO[SiH2]C=O + [H][H],loss of hydrogen from the alcohol,1.005
CC(C)(C)CO[SiH2]CO + ClCl → CC(C)(CCl)CO[SiH2]CO + Cl,chlorination of a saturated carbon,-1.238
CC(C)CO[SiH2]Br + C → CCC + CCO[SiH2]Br,exchange of groups with methane,0.203
CC(C)CO[SiH2]Br + ClCl → CC(CCl)CO[SiH2]Br + Cl,chlorination of a saturated carbon,-1.248
CC(C)CO[SiH2]Br + ClCl → CC(C)(Cl)CO[SiH2]Br + Cl,chlorination of a saturated carbon,-1.431
CC(C)CO[SiH2]Br + C → CC + CCCO[SiH2]Br,exchange of groups with methane,0.197
CC(C)CO[SiH2]C=O + ClCl → CC(C)C(Cl)O[SiH2]C=O + Cl,chlorination of a saturated carbon,-1.457
CC(C)CO[SiH2]C=O + OO → CC(C)CO[SiH2]C(=O)O + O,oxidation of the C(=O)-H group with hydrogen peroxide,-3.980
CC(C)CO[SiH2]C=O + NO → CC(C)CO[SiH2]C=NO + O,oxime formation,-0.925
CC(C)CO[SiH2]C=O + CO → COC(O)[SiH2]OCC(C)C,addition of methanol to the carbonyl group,-0.628
CC(C)CO[SiH2]C=O + O → CC(C)CO[SiH2]C(O)O,hydration of the carbonyl group,-0.401
CC(C)CO[SiH2]C=O + ClCl → CC(C)(Cl)CO[SiH2]C=O + Cl,chlorination of a saturated carbon,-1.434
CC(C)CO[SiH2]C=O + C → CCC + CCO[SiH2]C=O,exchange of groups with methane,0.203
CC(C)CO[SiH2]C=O + CN → CN=C[SiH2]OCC(C)C + O,imine formation with methylamine,-0.430
CC(C)CO[SiH3] + ClCl → CC(C)(Cl)CO[SiH3] + Cl,chlorination of a saturated carbon,-1.447
CC(C)CO[SiH3] + C → CCC + CCO[SiH3],exchange of groups with methane,0.202
CC(C)CO[SiH3] + C → CC(C)C + CO[SiH3],exchange of groups with methane,0.265
CC(C)CO[SiH3] + ClCl → CC(C)C(Cl)O[SiH3] + Cl,chlorination of a saturated carbon,-1.457
'''
The greater goal of Child of Light is to present a childhood storybook world in a video game. That mission is accomplished with a dramatic storyline that features a bizarre (but memorable) cast of characters. The narrative is told with soft colors in text form, while the environments are bursting with life in every pixel. Child of Light’s watercolor painting style is a visual stunner. However, one element that doesn’t shine through in screenshots is the animation. Aurora’s hair is one of the most impressive things you’ll see, as it flows fluidly in the air. The only real flaw I found with the graphics was the use of a fairly light text color for dialogue. Text scrolls against a while backdrop, which should in theory help that issue. However, the default color isn’t dark enough for that to really work, and continuing a conversation makes everything above the current text become a super-light shade of whatever color is used.
-- calculated results --
'''
Conformers of CN[C@H]1C[C@H](C[C@@H](Cc2cnccn2)N(C)C)c2onnc21, calculated (isolated molecules, atoms numbered as in the SMILES, hydrogens last, machine-learned potential, ±0.004 eV):

| conformer | shape | ΔE (eV) |
| --- | --- | --- |
| 1 | C1-N2-C3-C4 -68°; C4-C5-C6-C7 62°; C5-C6-C7-C8 59°; C6-C7-C8-C9 -91°; C7-C8-C9-C10 -66° | 0.000 |
| 2 | C1-N2-C3-C4 179°; C4-C5-C6-C7 82°; C5-C6-C7-C8 174°; C6-C7-C8-C9 -66°; C7-C8-C9-C10 -78° | 0.010 |
| 3 | C1-N2-C3-C4 -178°; C4-C5-C6-C7 62°; C5-C6-C7-C8 65°; C6-C7-C8-C9 173°; C7-C8-C9-C10 70° | 0.033 |
'''
-- end --
The slow and somber soundtrack is highlighted by a lot of stringed instruments. Child of Light’s soundtrack, like the Shenmue franchise and Journey, is heavily atmospheric. The key is that the music fits the scenes it’s used for, and pacing-wise, it’s kind of between those game franchises. It’s a lot more relaxed than most of what was featured in Journey, and has a slower pace to it like Shenmue. Like that, the OST is meant to be appreciated and savored. It’s not music that will hold up well in a group listening setting, but would stand tall when listened alone with a nice set of headphones. The voice over narration used to get the story moving in cutscenes is fantastic. Like the music, it’s subdued and relaxing.
____________
Computed effects of one substituent (gas phase, 298.15 K, machine-learned potential, ±3 kJ/mol):

Condensation of the acid with methylamine with CN:

{"substituent": "chloromethyl", "molecule": "Nc1ccc(C(NCCl)C(=O)O)cc1", "product": "CNC(=O)C(NCCl)c1ccc(N)cc1 + O", "reaction_enthalpy_kj_per_mol": -47}
{"substituent": "chloro", "molecule": "Nc1ccc(C(NCl)C(=O)O)cc1", "product": "CNC(=O)C(NCl)c1ccc(N)cc1 + O", "reaction_enthalpy_kj_per_mol": -40}
{"substituent": "phenyl", "molecule": "Nc1ccc(C(Nc2ccccc2)C(=O)O)cc1", "product": "CNC(=O)C(Nc1ccccc1)c1ccc(N)cc1 + O", "reaction_enthalpy_kj_per_mol": -40}
{"substituent": "methyl", "molecule": "CNC(C(=O)O)c1ccc(N)cc1", "product": "CNC(=O)C(NC)c1ccc(N)cc1 + O", "reaction_enthalpy_kj_per_mol": -39}
{"substituent": "H", "molecule": "Nc1ccc(C(N)C(=O)O)cc1", "product": "CNC(=O)C(N)c1ccc(N)cc1 + O", "reaction_enthalpy_kj_per_mol": -38}
{"substituent": "acetamido", "molecule": "CC(=O)NNC(C(=O)O)c1ccc(N)cc1", "product": "CNC(=O)C(NNC(C)=O)c1ccc(N)cc1 + O", "reaction_enthalpy_kj_per_mol": -37}
{"substituent": "trifluoromethoxy", "molecule": "Nc1ccc(C(NOC(F)(F)F)C(=O)O)cc1", "product": "CNC(=O)C(NOC(F)(F)F)c1ccc(N)cc1 + O", "reaction_enthalpy_kj_per_mol": -35}
{"substituent": "cyclopropyl", "molecule": "Nc1ccc(C(NC2CC2)C(=O)O)cc1", "product": "CNC(=O)C(NC1CC1)c1ccc(N)cc1 + O", "reaction_enthalpy_kj_per_mol": -35}

Hydrolysis of the C(=O)-N bond with O:

{"substituent": "chloro", "molecule": "CC(=O)OCNC(=O)OCCl", "product": "CC(=O)OCN + O=C(O)OCCl", "reaction_enthalpy_kj_per_mol": 28}
{"substituent": "aminomethyl", "molecule": "CC(=O)OCNC(=O)OCCN", "product": "CC(=O)OCN + NCCOC(=O)O", "reaction_enthalpy_kj_per_mol": 31}
{"substituent": "ethyl", "molecule": "CCCOC(=O)NCOC(C)=O", "product": "CC(=O)OCN + CCCOC(=O)O", "reaction_enthalpy_kj_per_mol": 31}
{"substituent": "methyl", "molecule": "CCOC(=O)NCOC(C)=O", "product": "CC(=O)OCN + CCOC(=O)O", "reaction_enthalpy_kj_per_mol": 31}
{"substituent": "vinyl", "molecule": "C=CCOC(=O)NCOC(C)=O", "product": "C=CCOC(=O)O + CC(=O)OCN", "reaction_enthalpy_kj_per_mol": 32}
{"substituent": "isopropyl", "molecule": "CC(=O)OCNC(=O)OCC(C)C", "product": "CC(=O)OCN + CC(C)COC(=O)O", "reaction_enthalpy_kj_per_mol": 32}
{"substituent": "cyclopropyl", "molecule": "CC(=O)OCNC(=O)OCC1CC1", "product": "CC(=O)OCN + O=C(O)OCC1CC1", "reaction_enthalpy_kj_per_mol": 32}
{"substituent": "dimethylamino", "molecule": "CC(=O)OCNC(=O)OCN(C)C", "product": "CC(=O)OCN + CN(C)COC(=O)O", "reaction_enthalpy_kj_per_mol": 34}
{"substituent": "mercapto", "molecule": "CC(=O)OCNC(=O)OCS", "product": "CC(=O)OCN + O=C(O)OCS", "reaction_enthalpy_kj_per_mol": 34}
{"substituent": "formyl", "molecule": "CC(=O)OCNC(=O)OCC=O", "product": "CC(=O)OCN + O=CCOC(=O)O", "reaction_enthalpy_kj_per_mol": 35}
{"substituent": "methoxycarbonyl", "molecule": "COC(=O)COC(=O)NCOC(C)=O", "product": "CC(=O)OCN + COC(=O)COC(=O)O", "reaction_enthalpy_kj_per_mol": 36}
{"substituent": "nitro", "molecule": "CC(=O)OCNC(=O)OC[N+](=O)[O-]", "product": "CC(=O)OCN + O=C(O)OC[N+](=O)[O-]", "reaction_enthalpy_kj_per_mol": 38}

-----

# Interaction energies (calculated, isolated molecules, molecules kept rigid in the shapes that they have in contact, zero with the same shapes far apart, ±0.1 kcal/mol)

## FC/C=C/Br and CC(=O)O (acetic acid), F···H

distance (Å)	interaction energy (kcal/mol)
1.44	-1.8
1.64	-6.8
1.84	-7.8
2.04	-7.3
2.24	-6.3
2.54	-4.8
2.84	-3.5
3.34	-2.1
3.84	-1.3
4.84	-0.6
5.84	-0.3
7.84	-0.1
____________
(end of the data)
Child of Light is a memorable RPG and a perfect pickup for anyone looking to get into the genre who might’ve lapsed a bit since the PS2 era. This game combines an easy-to-digest storyline with likeable characters and a stunning watercolor painting art style. It’s got a faster-paced battle system than you might expect for a debut effort in the genre from Ubisoft, and can be enjoyed by people in pretty much any age group. The plot can get a bit dark, but it’s mostly light-hearted and like Ni no Kuni, serious matters are rare and used to drive the plot forward in a big way. Given how grim a lot of fairy tales are, this is really no worse than them, and it could be a fine starter RPG much like how Super Mario RPG was nearly two decades ago. If you’ve been impressed by just the visual style, you’ll be glad to know that it’s worth buying for that at first, and then turns into an RPG you won’t be able to turn away from.
Reviewed By: Jeremy Peeples
Publisher: Ubisoft
Rating: 94%
This review is based on a digital copy of Child of Light for the Xbox One provided by Ubisoft.